only good album from this year
Only good album from this year
best album but not the only good one
>pic not related
>want to be girl
>don't shave legs
trannies please explain
>blocks your tranny path
Please stop shilling
lol cis men are pathetic if thats the best you have
lol girls have leg hair you dumbass
this is still unironically better than 1000 keks
this is correct
based dubs, tranny shit music BTFO
but they shave it, and they don't have guy amounts of leg hair when they don't.
lol cis ppl sometimes make passable shit. but if that is your example of a good cis man album you are pathetic.
Arguing with dubs?
only good album from this millennia bruh,
>literally the worst album of the year
Im not a tranny, i think they are mentally ill, but i still support my weirdo homies no matter what odd path they get dragged down.
The article is interrupted here by calculated results:
# Relaxed crystal structures (computed, ±0.05 eV per atom)

Tm2Au2In
Space group P4_2/mnm (No. 136), 20 atoms in the conventional cell
Cell: a = 7.747 Å, c = 7.320 Å
Tm ×4; neighbours 6 Au at 2.86–3.00 Å, 4 In at 3.44 Å, 7 Tm at 3.48–4.23 Å
Tm ×4; neighbours 6 Au at 2.88–2.95 Å, 4 In at 3.38 Å, 7 Tm at 3.67–4.23 Å
In ×4; neighbours 4 Au at 3.05 Å, 8 Tm at 3.38–3.44 Å
Au ×8; neighbours 2 Au at 2.82–3.34 Å, 6 Tm at 2.86–3.00 Å, 2 In at 3.05 Å
Volume 109.8 Å³ per formula unit, formation energy -4.25 eV per formula unit
Same arrangement of atoms: U2Pt2In, U2Pt2Sn, Er2Au2Sn, Lu2Au2In

Li2FeSiO4
Space group Pca2_1 (No. 29), 64 atoms in the conventional cell
Cell: a = 10.486 Å, b = 5.286 Å, c = 12.651 Å
Li ×4; neighbours 4 O at 1.93–1.99 Å
Li ×4; neighbours 4 O at 1.93–2.01 Å
Li ×4; neighbours 4 O at 1.89–2.09 Å
Li ×4; neighbours 4 O at 1.87–2.22 Å
Fe ×4; neighbours 4 O at 1.98–2.02 Å
Fe ×4; neighbours 4 O at 1.91–2.08 Å
Si ×4; neighbours 4 O at 1.63 Å
Si ×4; neighbours 4 O at 1.62–1.64 Å
O ×4; neighbours 1 Si at 1.64 Å, 2 Li at 2.00 Å, 1 Fe at 2.02 Å
O ×4; neighbours 1 Si at 1.64 Å, 2 Li at 1.96–2.22 Å, 1 Fe at 2.00 Å
O ×4; neighbours 1 Si at 1.62 Å, 2 Li at 1.93–1.95 Å, 1 Fe at 2.00 Å
O ×4; neighbours 1 Si at 1.64 Å, 1 Fe at 1.94 Å, 2 Li at 1.98–2.00 Å
O ×4; neighbours 1 Si at 1.63 Å, 2 Li at 1.89–2.08 Å, 1 Fe at 2.04 Å
O ×4; neighbours 1 Si at 1.64 Å, 2 Li at 1.87–2.09 Å, 1 Fe at 1.98 Å
O ×4; neighbours 1 Si at 1.64 Å, 1 Fe at 1.91 Å, 2 Li at 1.93–1.97 Å
O ×4; neighbours 1 Si at 1.62 Å, 2 Li at 1.99–2.02 Å, 1 Fe at 2.08 Å
Volume 87.7 Å³ per formula unit, formation energy -19.64 eV per formula unit

Rb3CoF6
Space group Fm-3m (No. 225), 40 atoms in the conventional cell
Cell: a = 8.817 Å
Rb ×8; neighbours 12 F at 3.14 Å
Rb ×4; neighbours 6 F at 2.57 Å
Co ×4; neighbours 6 F at 1.83 Å
F ×24; neighbours 1 Co at 1.83 Å, 5 Rb at 2.57–3.14 Å
Volume 171.4 Å³ per formula unit, formation energy -26.92 eV per formula unit
Same arrangement of atoms: Rb3InF6, Rb3IrF6, Cs3BiF6, Cs3AsI6
100 Gecs is the best album to come out this year, if not the only good one.
Morrissey is 100% closeted tran overcompensating. This has been evident since the 80s
reminder that 1000 gecs is approved by Sam Hyde and MDE
More girls are starting to leave their armpits and legs unshaved essentially as a way to protest expectations of women and shit. I used to work with a lesbian who looked normal, except you could see her armpit hair stick out of her tshirts sometimes. Nasty.
I am unconvinced this is a growing trend. I think it was a bigger thing in the 00s. Maybe more people are trying it for a month or two now but I don’t see many people actually adopting this lifestyle in 2019
No I'm serious, maybe the trend WAS actually more popular back then, but I'm seeing way more of it with gay/trans being the new counter-culture. That could also be coupled with the fact that those individuals are much more open to talk about those things on social media, which is why I would be seeing it more.
Chernobyl ost was by far the best one
Top tier dark ambient
I think it’s definitely due to your social media use that you see this as a growing trend. The trans trend is huge (among freaks) but it’s nothing compared to the behemoth that is the women’s “beauty” market. I think there are more women striving for conventional beauty than ever before
Just goes to show the power of social media influence now I guess.
It's covers of great songs with his voice, there is nothing bad about it except your reddit-tier bias against him as a person and not against his music, fuck you
Absolutely. In fact, I would not be surprised to find that there’s a positive correlation between early adopters of social media in the late 90s / early 00s and people who “realized” they were gay.
Oh without a doubt, it's pretty obvious to me that people are indeed attracted to people of the same sex, but I honestly think it's some sort of social media indoctrination at this point. Most gay/trans people weren't actually born with that affliction, it's just the way social media has formed them.
b-but fatano said otherwise.....
Now the real question: are outside forces pushing this trend in enemy social circles?
I.e. is the cia promoting this among would-be hippies and blacks?
Is Russia pushing this on westerners?
Is china?
Are jews? (Lol just being inclusive)
It isn't racist at all to say that Jewish people generally run Hollywood. With that in mind, and the increasing amount of LGBTQ inclusion in modern blockbusters, it's safe to say they have some sort of agenda. Maybe they're confused themselves as to what people actually believe to be right and wrong. Like I said before, those who are the loudest on social media (the left) seem to generally control the morals and outlooks of modern society. If the people who run Hollywood genuinely believe that, they'll increase inclusion, which in turn draws support for that inclusion from big influencers on Twitter, Instagram, etc. In the end, at least to Hollywood, it only seems to be about money. Basically, the big influencers are more likely to appreciate the inclusion of LGBTQ in modern blockbusters than the opposing side are to openly disagree and shame that inclusion.
I really don't understand the shilling for this album,. it's garbage
It's trolling that people actually take legitimately, which in turn gets them to actually enjoy the music somehow. Then they "troll" too.
CIA pushing it bc while China is destroying us in wealth creation and economic growth they want to make it seem like “hey at least there’s freedom here and people are having fun” so that Chinese citizens start being skeptical of their own government
>muh Hollywood
We’re looking at the 24/7 astroturfed online culture sweetie. Hollywood is about as influential as late night talk shows.
I dont think that makes sense, why would CIA strike their own citizens with life-ruining mind poison just to decrease morale in china? It would make more sense for them to push trans/gay shit in china (which is very difficult btw due to their closed internet)
>modern movies aren't one of the most talked-about forms of entertainment in social media
yikes. I do agree with your second point to , though.
>tfw maybe im just druuunk as fuuuck i customised my ring tone buuut
its hot as fuuuuck bro
Honestly, I saw this bitch touring with an artist I like and that kind of drew the line for me personally. Cause obviously she's pretty attractive if you look at her other pictures, but that ruined it for me. Made her too masculine for my taste.
I defy anyone itt to tell me armpit hair is actually a big deal to them and theyre not just virtue signaling as a chudlord
Idk I always thought of it as similar to what they did in the Cold War era with modern art. But I see the flaws. I’ve also wondered if maybe it’s just created by big pharma to hedge their bets if the government finally decides to do something about drug prices or healthcare.
Bro lets cut to the chase it’s obviously Russian propaganda same as the Cold War just like you said. This is *very* close to accepted mainstream fact
no, theyre just shitty boring covers
I just think it’s big pharma learning from the success of ssris and anti anxiety drugs, basically then realizing people are willing to buy their drugs even if they’re not totally essential. Transgender people are slated to be the next cash cow for them for basically signing up for lifetime subscriptions of hormones. They just tell you “oh but you’re actually a women inside, but the only way you can truly be a woman is the give us a chunk of your paycheck each month for hormones” and like clockwork, people do.
But dont trans buy their drugs from shady online pharmacies (Chinese) ?
anyone heard their NTS set yet?
easily best of the year as well
thanks for the rec
it'd be better if they played more new material in it. most of it is just 1000 gecs with some of their solo stuff thrown in
What about the new Viper acappellas?
Pasted in at this point: numbers from a calculation
=====
# Relaxed crystal structures (calculated, ±5 kJ/mol per atom)

### Na6MgSn3Si2P4O24
Space group P1 (No. 1), 40 atoms in the conventional cell
Cell: a = 8.833 Å, b = 8.835 Å, c = 8.846 Å, α = 119.51 °, β = 90.30 °, γ = 119.93 °
Na ×1 at 0.0008 0.4955 0.9994
Na ×1 at 0.5142 0.5100 0.5181
Na ×1 at 0.3862 0.9763 0.2376
Na ×1 at 0.6245 0.0120 0.7653
Na ×1 at 0.2709 0.3938 0.7776
Na ×1 at 0.7432 0.6380 0.2170
Mg ×1 at 0.6467 0.7950 0.9426
Si ×1 at 0.4496 0.6987 0.2455
Si ×1 at 0.5480 0.2947 0.7471
Sn ×1 at 0.1400 0.7917 0.4403
Sn ×1 at 0.3551 0.2019 0.0587
Sn ×1 at 0.8567 0.2044 0.5559
P ×1 at 0.0495 0.0149 0.2607
P ×1 at 0.9504 0.9870 0.7355
P ×1 at 0.7505 0.2879 0.2367
P ×1 at 0.2412 0.7080 0.7587
O ×1 at 0.2600 0.6804 0.2721
O ×1 at 0.5764 0.2922 0.2519
O ×1 at 0.7340 0.2992 0.7326
O ×1 at 0.4089 0.7031 0.7402
O ×1 at 0.0492 0.1583 0.4542
O ×1 at 0.8714 0.8954 0.1165
O ×1 at 0.9584 0.8542 0.5440
O ×1 at 0.1343 0.1080 0.8824
O ×1 at 0.8990 0.4924 0.2522
O ×1 at 0.4445 0.5040 0.2293
O ×1 at 0.0889 0.5110 0.7498
O ×1 at 0.5588 0.4893 0.7704
O ×1 at 0.8092 0.2930 0.4031
O ×1 at 0.4663 0.7120 0.0730
O ×1 at 0.1678 0.7150 0.6085
O ×1 at 0.5253 0.2742 0.9227
O ×1 at 0.7086 0.0972 0.0573
O ×1 at 0.6354 0.9065 0.4275
O ×1 at 0.2845 0.9018 0.9479
O ×1 at 0.3690 0.0800 0.5649
O ×1 at 0.0692 0.8448 0.2527
O ×1 at 0.2278 0.1620 0.2425
O ×1 at 0.9468 0.1677 0.7490
O ×1 at 0.7788 0.8484 0.7586
Volume 490.9 Å³ per formula unit, formation energy -9757 kJ/mol

### MgXe2As2F18
Space group P2_1/c (No. 14), 92 atoms in the conventional cell
Cell: a = 12.866 Å, b = 8.472 Å, c = 16.460 Å, β = 128.48 °
Mg ×4 at 0.7410 0.9604 0.1358
As ×4 at 0.9736 0.6886 0.1679
As ×4 at 0.5079 0.2637 0.6088
Xe ×4 at 0.2008 0.1416 0.1653
Xe ×4 at 0.7164 0.2979 0.9510
F ×4 at 0.9908 0.2740 0.7153
F ×4 at 0.8505 0.8378 0.1110
F ×4 at 0.3650 0.9063 0.8402
F ×4 at 0.0984 0.9581 0.7277
F ×4 at 0.6202 0.6342 0.9472
F ×4 at 0.7025 0.4493 0.8612
F ×4 at 0.2617 0.2085 0.7869
F ×4 at 0.4746 0.6952 0.1343
F ×4 at 0.4314 0.3907 0.6369
F ×4 at 0.5940 0.1777 0.7282
F ×4 at 0.9358 0.6516 0.0509
F ×4 at 0.9044 0.1916 0.5234
F ×4 at 0.2699 0.6268 0.4517
F ×4 at 0.4126 0.8490 0.4226
F ×4 at 0.0880 0.8248 0.1939
F ×4 at 0.5734 0.8628 0.0115
F ×4 at 0.1481 0.9994 0.0529
F ×4 at 0.1400 0.4486 0.8575
Volume 351.1 Å³ per formula unit, formation energy -4189 kJ/mol

### LiMnP3O9
Space group Pbcm (No. 57), 56 atoms in the conventional cell
Cell: a = 5.187 Å, b = 11.947 Å, c = 11.538 Å
Li ×4 at 0.0000 0.0000 0.0000
Mn ×4 at 0.9538 0.9127 0.2500
P ×4 at 0.2360 0.2500 0.0000
P ×8 at 0.5351 0.9343 0.6328
O ×8 at 0.0931 0.2938 0.1017
O ×8 at 0.2763 0.5129 0.1239
O ×8 at 0.2356 0.9905 0.1282
O ×4 at 0.4524 0.1359 0.2500
O ×8 at 0.4469 0.3400 0.5396
Volume 178.7 Å³ per formula unit, formation energy -3305 kJ/mol

### CoAs2O4
Space group P4_2/mbc (No. 135), 28 atoms in the conventional cell
Cell: a = 8.323 Å, c = 5.589 Å
Co ×4 at 0.5000 0.0000 0.2500
As ×8 at 0.1720 0.1873 0.0000
O ×8 at 0.3171 0.1829 0.2500
O ×8 at 0.6418 0.1072 0.0000
Volume 96.8 Å³ per formula unit, formation energy -932 kJ/mol

### Li5Mn2C2P2O14
Space group P2_1/m (No. 11), 50 atoms in the conventional cell
Cell: a = 9.376 Å, b = 6.333 Å, c = 9.864 Å, β = 117.22 °
Li ×2 at 0.6076 0.2500 0.1923
Li ×4 at 0.7413 0.0172 0.0035
Li ×4 at 0.7465 0.4924 0.5015
Mn ×2 at 0.8399 0.7500 0.8288
Mn ×2 at 0.8544 0.7500 0.3113
P ×2 at 0.9019 0.2500 0.8231
P ×2 at 0.9177 0.2500 0.3186
C ×2 at 0.5468 0.7500 0.1197
C ×2 at 0.5483 0.7500 0.6417
=====
(end of the data)
well if thats the case then this album is great
It's so derivative it hurts.
It's sounds like a you guys haven't been paying attention to all that "deconstructed club" shit that's been poisoning soundcloud/bandcamp for the last 2-3 years.
So ironic lacks honesty. This is to post-modernism what's Greta Van Fleet to rock music. It's sounds like a rich kid art school project.
>implying the Greta Van fleet of postmodernism isn’t the pinnacle of postmodernism
Did anyone see the new counterpoints?
I think she was too quick to dismiss performativism. The one character basically just calls the other gay and then she’s like “omg I’m totally gay ur right” and then they drop it. In favor of... abandoning rational reasoning?
What the fuck, Natalie, I expected more from you. If I were her professor I’d tell her this essay’s incomplete give her extra time to finish it.
btw this is relevant because it is applicable to our understanding and fandom of both members of 100 gecs.
contrapoints* fcuk
what up bill how's the whitepeople clout chasing you racist faggot
Idk what this means or who is bill but ok dude lol
Knifeplay - Pearlty
Shoegaze, Dream Pop, Noise Pop
you guys are fucking ridiculous
Maybe it's more like people are comfortable with the possibility of being LGBT because they're less scared of getting murdered or abandoned by friends
Two more days. I can't fucking wait.
The tranny in this looks like me if I transitioned and its quite disturbing
You will become a statistic pretty soon you abomination